<<<
# Relaxed crystal structures (computed, machine-learned potential, ±0.7 kcal/mol per atom)

### Ag9P14O28F28
Space group P2_1/c (No. 14), 158 atoms in the conventional cell
Cell: a = 9.899 Å, b = 9.998 Å, c = 24.340 Å, β = 108.47 °
Ag ×4 at 0.6710 0.5437 0.7198; neighbours 6 O at 2.38–2.73 Å
Ag ×4 at 0.0676 0.6717 0.5731; neighbours 6 O at 2.35–2.71 Å
Ag ×2 at 0.0000 0.0000 0.5000; neighbours 6 O at 2.08–2.60 Å
Ag ×4 at 0.3387 0.7050 0.7167; neighbours 6 O at 2.10–2.53 Å
Ag ×4 at 0.7416 0.5499 0.5860; neighbours 5 O at 2.07–2.56 Å
P ×4 at 0.3908 0.7808 0.8731; neighbours 2 O at 1.48 Å, 2 F at 1.53 Å
P ×4 at 0.7787 0.8807 0.5599; neighbours 2 O at 1.48 Å, 2 F at 1.52 Å
P ×4 at 0.2411 0.9715 0.6318; neighbours 2 O at 1.48 Å, 2 F at 1.53 Å
P ×4 at 0.6404 0.8813 0.7427; neighbours 2 O at 1.48 Å, 2 F at 1.53 Å
P ×4 at 0.4131 0.6414 0.5771; neighbours 2 O at 1.47–1.49 Å, 2 F at 1.53–1.54 Å
P ×4 at 0.0070 0.8412 0.9275; neighbours 2 O at 1.47–1.50 Å, 2 F at 1.53 Å
P ×4 at 0.0156 0.6632 0.7194; neighbours 2 O at 1.47–1.50 Å, 2 F at 1.54 Å
O ×4 at 0.3366 0.8573 0.9142; neighbours 1 P at 1.49 Å, 1 Ag at 2.07 Å
O ×4 at 0.3463 0.8162 0.8110; neighbours 1 P at 1.48 Å, 2 Ag at 2.38–2.53 Å
O ×4 at 0.1936 0.4556 0.9879; neighbours 1 P at 1.48 Å, 1 Ag at 2.08 Å
O ×4 at 0.8174 0.7363 0.5668; neighbours 1 P at 1.49 Å, 2 Ag at 2.12–2.52 Å
O ×4 at 0.1122 0.9254 0.5855; neighbours 1 P at 1.48 Å, 2 Ag at 2.16–2.58 Å
O ×4 at 0.2768 0.9076 0.6898; neighbours 1 P at 1.49 Å, 2 Ag at 2.16–2.50 Å
O ×4 at 0.5819 0.0053 0.7598; neighbours 1 P at 1.48 Å, 2 Ag at 2.16–2.73 Å
O ×4 at 0.5593 0.7539 0.7377; neighbours 1 P at 1.49 Å, 2 Ag at 2.14–2.48 Å
O ×4 at 0.5684 0.6269 0.6090; neighbours 1 P at 1.49 Å, 2 Ag at 2.11–2.70 Å
O ×4 at 0.3174 0.6635 0.6118; neighbours 1 P at 1.47 Å, 2 Ag at 2.35–2.53 Å
O ×4 at 0.0803 0.9744 0.9350; neighbours 1 P at 1.50 Å, 2 Ag at 2.12–2.43 Å
O ×4 at 0.0361 0.7483 0.9766; neighbours 1 P at 1.47 Å, 2 Ag at 2.40–2.60 Å
O ×4 at 0.1281 0.1091 0.8083; neighbours 1 P at 1.47 Å, 2 Ag at 2.39–2.56 Å
O ×4 at 0.1240 0.6447 0.6888; neighbours 1 P at 1.50 Å, 2 Ag at 2.10–2.71 Å
F ×4 at 0.3603 0.6330 0.8803; neighbours 1 P at 1.53 Å
F ×4 at 0.5545 0.7779 0.8974; neighbours 1 P at 1.54 Å
F ×4 at 0.3783 0.1021 0.4460; neighbours 1 P at 1.52 Å
F ×4 at 0.8494 0.9508 0.6177; neighbours 1 P at 1.53 Å
F ×4 at 0.2311 0.3777 0.1409; neighbours 1 P at 1.53 Å
F ×4 at 0.3716 0.9675 0.6110; neighbours 1 P at 1.53 Å
F ×4 at 0.6728 0.9045 0.6860; neighbours 1 P at 1.53 Å
F ×4 at 0.2090 0.3546 0.7167; neighbours 1 P at 1.53 Å
F ×4 at 0.3644 0.5180 0.5376; neighbours 1 P at 1.54 Å
F ×4 at 0.3906 0.7490 0.5305; neighbours 1 P at 1.53 Å
F ×4 at 0.1532 0.3729 0.5958; neighbours 1 P at 1.54 Å
F ×4 at 0.0279 0.7711 0.8747; neighbours 1 P at 1.53 Å
F ×4 at 0.0087 0.8126 0.7329; neighbours 1 P at 1.54 Å
F ×4 at 0.0782 0.6088 0.7813; neighbours 1 P at 1.54 Å
Volume 1142.5 Å³ per formula unit, formation energy -3993 kcal/mol

---

### CaCr2S4
Space group Fd-3m (No. 227), 56 atoms in the conventional cell, origin choice 2
Cell: a = 10.493 Å
Ca ×8 at 0.1250 0.6250 0.1250; neighbours 4 S at 2.61 Å
Cr ×16 at 0.2500 0.2500 0.0000; neighbours 6 S at 2.44 Å
S ×32 at 0.7312 0.5188 0.0188; neighbours 3 Cr at 2.44 Å, 1 Ca at 2.61 Å
Volume 144.4 Å³ per formula unit, formation energy -197 kcal/mol
Same arrangement of atoms: EuY2O4, HgCr2O4, ZnAl2S4, La2EuO4
>>>

How many lines further up contain "CaCr2S4"?

1